Saturday, April 29, 2017

Speaking truth to myself...

Lately God has been convicting me about my words. More specifically,  He has been convicting me about the words I say to myself, inside my heart and my head. I am so rough on myself! When things aren't perfect, I am vicious in my blame of myself. And in Jamiland everything that happens in this world can somehow be traced back to my fault. The Lord doesn't want me stewing in condemnation. "Godly conviction leads to repentance..." anything more than this is the devil trying to slow me down!

So for some weeks now God has been convicting me about the way that I talk to my own SELF. I have realized I would NEVER be that harsh with someone I love. I would never even treat a coworker or acquaintance that roughly.  Yet everyday, I beat myself up with accusations, negative judgements,  and harassing thoughts. I have been doing this so long that the thoughts just naturally rage against my heart, almost of their own accord.

The first step God gave me for battling this problem was TRUTH. Most, if not ALL, of the ammunition I throw at myself isn't even TRUE. "I'm worthless." "I'm a terrible mom." "I'm a horrible employee." "I hate my life." "I can't DO this!" God has convicted me to start fighting off those lies with the truth.  When my head throws, "I'm worthless." at my heart, I will my spirit to shout back, "I am worth enough that Christ DIED for me!" When I think,  "I'm a terrible mom." My spirit counters, "There are three young men and one little princess who would beg to differ." I'm NOT a horrible employee just because I made a mistake.  I don't HATE my life; I just don't want to be walking down this current path of suffering.  And I CAN do this because I can do ALL things through CHRIST who strengthens me.

The other day I saw a pin. (yes Pinterest is my new addiction... it's currently filing the void left when I quit Facebook last year.) It said basically... tell the negative committee that meets in your head to sit down and HUSH UP! #exactly

I'm sure the things you tell yourself aren't the same as the things I tell myself.  You might not be so mean to yourself, or heck maybe you're even meaner.  But regardless, maybe you to should hold the thoughts you think about yourself up to the mirror of truth too.

And now, dear brothers and sisters, one final thing. Fix your thoughts on what is true, and honorable, and right, and pure, and lovely, and admirable. Think about things that are excellent and worthy of praise.
Philippians 4:8

Tuesday, April 25, 2017

Choose the bright side

The devil screams his lies so loudly. Critics spew their hate so easily. The negative,  the errors, the fails, the mistakes, they all stand out so blatantly.

We have to WORK to be positive, to speak and believe the truth. We have to bite back the negative retorts. We have to use love to cover the shortfalls.

I remember a teaching conference I went to decades ago.  The speaker said, "It takes ten positive comments to make up for just one negative comment." Just because of the numbers, we should choose positivity! The sheer volume of work required to makeup for being negative should deter us from choosing that option.

But Jami... sometimes people or things are WRONG! Sometimes a job is not done correctly.  Sometimes someone says or does something that I need to critique.  Take it from this perfectionist with OCD tendencies,  "I get you!" I truly do! But still I think there are better options.

1. Find something good instead of something bad. Did your child spill a glass of milk on the ground? Well at least the glass didn't break. Did the glass break too? At least no one got hurt. No matter WHAT you can find one thing to be grateful for. Even if it's,  "Well I'm not dead."  There is ALWAYS a silver lining if you look hard enough.

2. Say nothing at all. I'm sure your momma taught you, "If you don't have something nice to say,  say nothing at all." Just bite your tongue.  Let it go. Refuse to contribute negativity.

I realize these things are way easier said than done. But like anything, with practice,  choosing to be positive will come easier and easier to you.

Above all, love each other deeply, because love covers over a multitude of sins.
1 Peter 4:8

Sunday, April 23, 2017

I will trust in You

Lauren Daigle.... SO young but SO wise.  The words that pour out of her MAKE A DIFFERENCE in my life.  There have been MANY days when her song Trust in You has been my lifeline... my angry retort to Satan's jabs... my SCREAMING pledge to my God. I.Love.This.Song. I woke up singing it... so I figured I'd blog about it. 

Letting go of every single dream
I lay each one down at Your feet

Have you ever had to lay your dreams at His feet? Your dreams of healing... your dreams of rescue... your dreams of restoration... it is GUT-WRENCHINGLY hard.  When I hear this lyric I think of Abraham lying Isaac on the altar.  Having traveled all the way up the mountain I'm sure all the way thinking and praying "SURELY God you will rescue me from this,  right???" Still having to place him on the altar... even grabbing his knife... before God said "STOP!" I know... I know... I know.... my dreams are safer at God's feet than they are in my hands.... but letting go of them is so hard. Lying them on the altar... picking up my knife... Oh Lord! rescue me instead!

Mighty Warrior, King of the fight
No matter what I face You're by my side

But see He is the King of every fight I am in. He holds my future.  He controls the outcome.  Even in loss... huge soul-shaking defeat... even in death... He has this fight in His hands. And NO MATTER what I face... the terrible... the joyful... the unimaginable... HE.IS.BY.MY.SIDE!

When You don't move the mountains
I'm needing You to move
When You don't part the waters
I wish I could walk through
When You don't give the answers
As I cry out to You
I will trust, I will trust, I will trust in You

Ahhhhh... but here's the crux of it all... here's the meat of this song... see sometimes He doesn't move the mountain in front of us... sometimes He doesn't part the waters... sometimes the answers He gives are as bitter as gall.. confusing... hard to fathom... (His ways are not like our ways)... that is when we come to the choice... that is when we show our true colors... will we trust? can we POSSIBLY trust? Can we trust Him when we don't get our way?

Truth is you know what tomorrow brings
There's not a day ahead you have not seen

The text is interrupted here by calculated results:
## Relaxed crystal structure (computed, ±0.03 eV/atom)

### C2N2S3
Space group Pnma (No. 62), 28 atoms in the conventional cell
Cell: a = 9.930 Å, b = 12.581 Å, c = 4.206 Å
C ×8 at 0.7970 0.1097 0.4803
S ×4 at 0.0253 0.2500 0.4797
S ×8 at 0.9395 0.1198 0.2598
N ×8 at 0.6978 0.1008 0.6248
Volume 131.3 Å³ per formula unit, formation energy 0.433 eV/atom

* * *

# Polymorphs of Li2MnSi4O10 (calculated, machine-learned potential, ±7 meV/atom)

1) P2_1/c, 238.4 Å³ per formula unit, relative energy 21 meV/atom
   Li: 3 O at 1.87–1.98 Å
   Mn: 4 O at 1.99–2.17 Å
   Si: 4 O at 1.57–1.67 Å
   O: 1 to 2 Si at 1.57–1.67 Å, 0 to 2 Li at 1.87–1.98 Å, 0 to 1 Mn at 1.99–2.17 Å

2) P2_12_12_1, 221.0 Å³ per formula unit, relative energy 15 meV/atom
   Li: 3 to 4 O at 1.88–2.15 Å
   Mn: 4 O at 2.03–2.14 Å
   Si: 4 O at 1.58–1.66 Å
   O: 1 to 2 Si at 1.58–1.66 Å, 0 to 2 Li at 1.88–2.15 Å, 0 to 1 Mn at 2.03–2.14 Å

3) P-1, 197.5 Å³ per formula unit, relative energy 0 meV/atom
   Li: 4 O at 1.86–2.44 Å
   Mn: 5 O at 2.08–2.27 Å
   Si: 4 O at 1.57–1.65 Å
   O: 1 to 2 Si at 1.57–1.65 Å, 0 to 1 Li at 1.86–2.44 Å, 0 to 2 Mn at 2.08–2.27 Å

# Crystal structures (±0.05 eV per atom)

### Li3MnSiO5
Space group Pna2_1 (No. 33), 40 atoms in the conventional cell
Cell: a = 5.375 Å, b = 15.529 Å, c = 4.891 Å
Li ×4 at 0.1514 0.5909 0.9956
Li ×4 at 0.8338 0.9917 0.5013
Li ×4 at 0.8082 0.8015 0.5081
Mn ×4 at 0.6488 0.6952 0.0074
Si ×4 at 0.6724 0.0965 0.0036
O ×4 at 0.8168 0.7928 0.1010
O ×4 at 0.8884 0.3968 0.1051
O ×4 at 0.8165 0.0118 0.1048
O ×4 at 0.8291 0.1838 0.1052
O ×4 at 0.8202 0.6006 0.1632
Volume 102.1 Å³ per formula unit, formation energy -25.02 eV per formula unit

### Cs2KYI6
Space group Fm-3m (No. 225), 40 atoms in the conventional cell
Cell: a = 12.451 Å
Cs ×8 at 0.2500 0.2500 0.7500
K ×4 at 0.0000 0.0000 0.5000
Y ×4 at 0.5000 0.5000 0.0000
I ×24 at 0.7390 0.0000 0.5000
Volume 482.5 Å³ per formula unit, formation energy -17.03 eV per formula unit

### TlLa5Se8
Space group I-4 (No. 82), 28 atoms in the conventional cell
Cell: a = 9.097 Å, c = 9.009 Å
La ×8 at 0.8679 0.2520 0.6296
La ×2 at 0.0000 0.5000 0.2500
Tl ×2 at 0.5000 0.5000 0.5000
Se ×8 at 0.0758 0.8203 0.3097
Se ×8 at 0.3355 0.0789 0.0493
Volume 372.8 Å³ per formula unit, formation energy -29.58 eV per formula unit

### PrAu2In
Space group Fm-3m (No. 225), 16 atoms in the conventional cell
Cell: a = 7.013 Å
Pr ×4 at 0.5000 0.5000 0.5000
In ×4 at 0.0000 0.5000 0.5000
Au ×8 at 0.7500 0.2500 0.2500
Volume 86.2 Å³ per formula unit, formation energy -2.82 eV per formula unit

### EuAuIn2
Space group Cmcm (No. 63), 16 atoms in the conventional cell
Cell: a = 4.625 Å, b = 10.969 Å, c = 7.491 Å
Eu ×4 at 0.0000 0.4245 0.2500
In ×8 at 0.5000 0.3630 0.5522
Au ×4 at 0.5000 0.2109 0.2500
Volume 95.0 Å³ per formula unit, formation energy -2.53 eV per formula unit

### KMnO2
Space group I-4m2 (No. 119), 32 atoms in the conventional cell
Cell: a = 6.196 Å, c = 11.458 Å
K ×8 at 0.5000 0.2377 0.8996
Mn ×8 at 0.0000 0.2421 0.8349
O ×8 at 0.5000 0.6924 0.6570
O ×8 at 0.1980 0.5000 0.8505
Volume 55.0 Å³ per formula unit, formation energy -7.36 eV per formula unit

# Crystal structure (±0.03 eV per atom)

Li2Mn5Si12O30
Space group Cc (No. 9), 196 atoms in the conventional cell
Cell: a = 10.344 Å, b = 17.854 Å, c = 14.204 Å, β = 90.40 °
Li ×4 at 0.0000 0.6655 0.3398; neighbours 3 O at 1.95–1.97 Å
Li ×4 at 0.3975 0.5247 0.5093; neighbours 3 O at 2.02–2.09 Å
Mn ×4 at 0.2518 0.7448 0.4933; neighbours 4 O at 2.00–2.11 Å
Back to the text.

See He knew this day was coming.  He knew this answer would be handed down.  There is not one second ahead of you that He doesn't already know.  He HASN'T lost control! He HASN'T deserted you! He isn't sitting up in Heaven throwing up His holy hands and saying,  "Wow! I didn't see that one coming!" He saw this!  He knew this!  And He is still working!

I want what you want Lord and nothing less

I do want what you want, Lord. I may not always appear to want it.  Sometimes I might sing this part with tears and snot coursing down my face.  Sometimes it might come out sounding like a petulant 3-year old who still wants her way. Sometimes I do not LIKE what you want.  But I will always WANT what you want.

Some trust in chariots and some in horses, but we trust in the name of the Lord our God.
Psalm 20:7 NIV

Saturday, April 22, 2017

Love letters from God

I woke up this morning and opened my Bible app. The verse of the day:

For I know the plans I have for you, declares the Lord , plans to prosper you and not to harm you, plans to give you hope and a future.
Jeremiah 29:11

It's my life verse. But more than that, it's the promise I was speaking aloud all day yesterday. It's the verse I was using to fight off the attacks of the enemy.  Every time I felt afraid yesterday... every time I felt despair... every time I wavered a lil bit.... I said to the enemy of my soul,  "He has plans! Plans for hope! Plans for a future!" Then this morning,  before I even wiped the sleep crud out of my eyes,  God spoke that promise back to me.

He's SUCH a good, GOOD God. He loves us SO much.  He not only loves us enough to have plans, hope,  and a future for us,  He loves us enough to whisper little ily's to remind us.

Friday, April 21, 2017

When life hurts

Sometimes life hurts. BAD. Sometimes you are left in a crumpled puddle of tears and snot wondering where the heck THAT came from and HOW the heck you will ever get back up. I never want to suffer through those times in vain.  If I'm going to have to cry, scream, and scratch my way through a painful situation then by golly it better mean something in the end! That's kinda the whole point of this entire blog.  If I can teach even one person the lesson I learned through something, then my suffering wasn't in vain.

Yet in the past I've been too quick to forward to the lesson part.  I think one lesson I've learned from those this-hurts-so-much-I-can't-even-MOVE situations is that you can't always fast forward to the lesson. Some hurts cut so deep they demand to be felt. I've been learning a lot about this buzz word "self- care," and I think it is JUST what you need when pain leaves you dazed and confused. Here are a few of my self-care ideas for when your heart has been rubbed raw by life.

1. Protection... everybody has those well meaning people in their lives who instead of pouring well-needed balm on our wound accidentally grab the salt shaker and give a few shakes right in there.  Pull yourself back from those people.  They don't have to be a part of your healing team. It's okay not to share EVERYTHING you're going through with everyone you love.  It's also okay to tell your details and then firmly ask someone NOT to comment.

2. Company.... but don't keep everyone outside that barrier.  You need some company to walk you through this. You need someone you can lean on. You don't need advice.  You don't need judgement.  You just need someone to be present in your suffering. Find them!

3. Permission... you need to give yourself permission to feel,  to grieve, to hurt.  Cry if you need to. Scream until your throat hurts. Admit to every.single.thing. you are feeling and allow yourself to FEEL it. (Just be careful not to pitch a tent and start living there.)

4. Tenderness... you must be gentle with yourself. Point yourself towards the sweatpants section of your closet.  Find your fuzzy slippers. Invest in some essential oils. Pull out the noodles and cheese. (Again be careful about not living in this place, but...) Handle yourself with kid-gloves. Now is not the time for berating yourself. Now is not the time for analyzing.  It's not yet time glean wisdom. Don't push yourself. Don't judge yourself. Cut yourself some slack.

5. Faith... this one might he the most important one.  No matter how bad it gets.  No matter how dark your valley.  You must have FAITH. Believe that God is right there with you. Believe that His grace is sufficient. Believe that He will carry you through this. BELIEVE.

As long as we are here on this planet,  life is going to hurt.  Sometimes so badly it shakes you to the core. But you WILL get through it. I saw this pin the other day... "You've survived 100% of everything in your life so far, so there's a pretty good chance you'll survive whatever is next."

When you go through deep waters, I will be with you. When you go through rivers of difficulty, you will not drown. When you walk through the fire of oppression, you will not be burned up; the flames will not consume you.
Isaiah 43:2

Thursday, April 20, 2017

Myth debunking

In the pit of deep, dark suffering there are so many misunderstandings of God, His will,  His ways. I've been in pits... deep, dark, stinky, TERRIFYING pits... more times than one. I've felt that pain and agony that is so deep you literally aren't sure you will survive.  And I've learned that a lot of the things we Christians tell ourselves when we're in the pit of suffering are wrong... dead wrong.

God will never give you more than you can handle. Negatory! Completely FALSE! In fact, the pits of suffering we reside in are almost always more than we can handle.  If we could handle everything on our own,  what need would we have for God? And for that matter.. what about growth? If we never got more than we could handle, how would we ever grow? So I scream FALSE to that myth.  Sometimes, often times,  our suffering IS more then we can handle.

One day you'll look back on this and understand why. Not necessarily.  God NEVER promises us a why this side of Heaven. Some things years, heck decades, later will still be puzzling. Some things will never, ever make sense. The Bible says "now we see dimly" and it promises that in Heaven we'll see clearly.... but God never promises any clarity while we're here on this earth.

Just don't stop believing. God will bring victory in the end. Sometimes.  But not always.  Sometimes God says, "No." Somtimes we lose.  Sometimes we are not healed.  Sometimes we are not rescued.

If you do God's will, you will be blessed. Where is that example in the Bible? I don't see it.  I see Job losing everything.  I see disciples being martyred. I see Joseph in a pit. I actually find the opposite to be true. In my experience,  the more I do for God, the harder Satan rails against me. And I find that God cares very little about my comfort and a whole lot about my character. He wants to make me like Himself. And that most definitely is NOT going to be comfortable.

So what is true? When we're down there, in that pit of despair.  What can we believe? When the pain is so great we're quite sure we won't survive? His Grace is sufficient.  That's the one I'm not able to debunk.  In the midst of suffering.... His Grace is sufficient. When we've got "more than we can handle"... His Grace is sufficient. When we just don't get WHY all this is happening... His Grace is sufficient. When He does not rescue us from our situation... His Grace is sufficient. The one thing that rings true... the one thing we can cling to... His Grace is sufficient.

I don't know what you're going through today.  I don't know the details of your pit. But I do know this, His Grace is sufficient.

But he said to me, “My grace is sufficient for you, for my power is made perfect in weakness.”
2 Corinthians 12:9